Moving is Stressful...

That's because you spent your life as a GI welfare queen. I was a young and dumb kid who had to work in the real world.

Thanks for proving you have a victim mentality. You're blaming me for your life still sucking over 40 years later. You should see a shrink, dumbass. Work that shit out and get a fucking life, Goofy.
Thanks for proving you have a victim mentality. You're blaming me for your life still sucking over 40 years later. You should see a shrink, dumbass. Work that shit out and get a fucking life, Goofy.
More of your welfare collecting career projection. The working class turned The Sons of Liberty from a private club of talkers into a revolutionary movement. The working class in 2022 are tired of you welfare queens running your big mouth in an attempt to quash the upcoming revolt.
We are in the late stages of selling the small ranch and buying a larger ranch... unfortunately ranches tend to be in rural areas and you find that things you can do in the city are not available... like PODS...

They are happy to deliver it to where we are, but will not move the PODS to our new site, too far is what they say.

So, we are in the process of trying to recover from finding out that they lie when they say they'll deliver our stuff to anywhere in the state.

So, we are now looking at paying some movers to move stuff out of the storage PODS into a truck and unloading it into a 40' cargo container on our new property. Movers also do not like going that far, but they'll do it, they just charge you extra...

The stress comes in, that we have a very short time to get all this done now. LOL

Man, I'm going to love living where I am going... But this move may just kill me!

I feel your pain. My wife and I made 13 moves in 24 years. Moving is especially stressful for a woman.
More of your welfare collecting career projection. The working class turned The Sons of Liberty from a private club of talkers into a revolutionary movement. The working class in 2022 are tired of you welfare queens running your big mouth in an attempt to quash the upcoming revolt.

You're free to masturbate all day long and blame me for how badly your life turned out. It's not illegal for you to be mentally ill, wallow in self-pity and blame others for your many life's mistakes. It's not like Pity Parties aren't the core of your friend's two whining threads.

You're free to masturbate all day long and blame me for how badly your life turned out. It's not illegal for you to be mentally ill, wallow in self-pity and blame others for your many life's mistakes. It's not like Pity Parties aren't the core of your friend's two whining threads.
Proving that Damo is tired of your hate porn. You welfare queens have to follow orders.
You're free to masturbate all day long and blame me for how badly your life turned out. It's not illegal for you to be mentally ill, wallow in self-pity and blame others for your many life's mistakes. It's not like Pity Parties aren't the core of your friend's two whining threads.

It's interesting how so many of the toxic psychos hate and disparage the military and those who served. You, EE, and Guno have all had your veteran status attacked by these various losers over the last few years. I guess the posting of patriotic memes on the appropriate holidays is just window dressing and about as real as the fake credentials. Tsk.
It's interesting how so many of the toxic psychos hate and disparage the military and those who served. You, EE, and Guno have all had your veteran status attacked by these various losers over the last few years. I guess the posting of patriotic memes on the appropriate holidays is just window dressing and about as real as the fake credentials. Tsk.

Notice that, except for the traitors STY, Stone and Earl, none of Trump's terrorists served a day for their nation.
Proving that Damo is tired of your hate porn. You welfare queens have to follow orders.

:laugh: :rofl2: :laugh:

You've been a loser all your life, Goofy, and there's not a single reason for anyone on JPP to think you won't die a pathetic loser whining about others. Losers like you are never missed.

I feel your pain. My wife and I made 13 moves in 24 years. Moving is especially stressful for a woman.

Aha! You were an Air Force "homesteader". LOL

I lived in 18 different homes and went to 11 different schools before HS graduation.

In the service, it wasn't as bad, only 11 moves. Four of those were in the same city. I was single for my two Okinawa deployments and just moved my car and belongings into a storage shed: Car on jacks, battery removed, boxes packed in and around it. I changed BOQ rooms/apartments every time. I moved twice each in Jacksonville and Milton.
:laugh: :rofl2: :laugh:

You've been a loser all your life, Goofy, and there's not a single reason for anyone on JPP to think you won't die a pathetic loser whining about others. Losers like you are never missed.
You are the quintessential welfare queen. You are here because Owl told Damo to ignore your doxxing games.
You are the quintessential welfare queen. You are here because Owl told Damo to ignore your doxxing games.

Posted like the life-long professional victim and loser you've been for over 50 years. You should put it on your tombstone, Goofy.

=====
**Conformers (calculated, gas phase, atoms numbered as in the SMILES, hydrogens last, ±0.4 kJ/mol)**

Cc1nnn([Si](C)(C)CC(F)F)n1:

conformer,shape,ΔE (kJ/mol)
1,N4-N5-Si6-C7 126°; N5-Si6-C9-C10 -64°; Si6-C9-C10-F11 -58°,0.00
2,N4-N5-Si6-C7 118°; N5-Si6-C9-C10 -179°; Si6-C9-C10-F11 59°,1.95
3,N4-N5-Si6-C7 51°; N5-Si6-C9-C10 -59°; Si6-C9-C10-F11 -58°,2.12
4,N4-N5-Si6-C7 135°; N5-Si6-C9-C10 -158°; Si6-C9-C10-F11 -51°,3.89
5,N4-N5-Si6-C7 61°; N5-Si6-C9-C10 180°; Si6-C9-C10-F11 59°,4.05

CC(C)(C)[C@@](N)(C#N)CC=O:

conformer,shape,ΔE (kJ/mol)
1,C1-C2-C5-N6 -56°; C2-C5-N6-H21 178°; C2-C5-C9-C10 -179°; C5-C9-C10-O11 -8°; hydrogen bond N6-H···O11 2.15 Å,0.00
2,C1-C2-C5-N6 -54°; C2-C5-N6-H21 66°; C2-C5-C9-C10 -67°; C5-C9-C10-O11 139°,9.02
3,C1-C2-C5-N6 178°; C2-C5-N6-H21 -70°; C2-C5-C9-C10 179°; C5-C9-C10-O11 -3°; hydrogen bond N6-H···O11 2.23 Å,11.18
4,C1-C2-C5-N6 -172°; C2-C5-N6-H21 -172°; C2-C5-C9-C10 92°; C5-C9-C10-O11 108°,13.38
5,C1-C2-C5-N6 -55°; C2-C5-N6-H21 -64°; C2-C5-C9-C10 -67°; C5-C9-C10-O11 138°,16.51

CO[C@@](C)(O)CO:

conformer,shape,ΔE (kJ/mol)
1,C1-O2-C3-C4 -62°; O2-C3-O5-H14 74°; O2-C3-C6-O7 -63°; C3-C6-O7-H17 60°; hydrogen bond O5-H···O7 2.23 Å,0.00
2,C1-O2-C3-C4 -52°; O2-C3-O5-H14 58°; O2-C3-C6-O7 58°; C3-C6-O7-H17 -52°,7.79
3,C1-O2-C3-C4 -176°; O2-C3-O5-H14 -72°; O2-C3-C6-O7 51°; C3-C6-O7-H17 -38°; hydrogen bond O7-H···O2 2.24 Å,11.41
4,C1-O2-C3-C4 -179°; O2-C3-O5-H14 -71°; O2-C3-C6-O7 179°; C3-C6-O7-H17 55°,12.69
5,C1-O2-C3-C4 -61°; O2-C3-O5-H14 72°; O2-C3-C6-O7 -70°; C3-C6-O7-H17 -166°; hydrogen bond O5-H···O7 2.11 Å,15.46

CO[C@@]1(N(C)C)CCN([C@@H](C)CB(O)O)[C@H](N)[C@@H]1C#N:

conformer,shape,ΔE (kJ/mol)
1,C1-O2-C3-N4 -62°; O2-C3-N4-C5 -67°; C8-N9-C10-C11 -67°; N9-C10-C12-B13 165°; C10-C12-B13-O14 -46°; O2 on C3 axial; N4 on C3 equatorial; C10 on N9 equatorial; N17 on C16 equatorial; C19 on C18 axial,0.00
2,C1-O2-C3-N4 -63°; O2-C3-N4-C5 -67°; C8-N9-C10-C11 -67°; N9-C10-C12-B13 169°; C10-C12-B13-O14 154°; O2 on C3 axial; N4 on C3 equatorial; C10 on N9 equatorial; N17 on C16 equatorial; C19 on C18 axial,5.13

CC#C[C@@H]1C[C@@H]1S:

conformer,shape,ΔE (kJ/mol)
1,C5-C6-S7-H15 -134°,0.00
2,C5-C6-S7-H15 -131°,0.05
3,C5-C6-S7-H15 79°,2.11

COc1ccc2ccc(CO)nc2c1:

conformer,shape,ΔE (kJ/mol)
1,C1-O2-C3-C4 -180°; C8-C9-C10-O11 180°; C9-C10-O11-H24 0°; hydrogen bond O11-H···N12 1.97 Å,0.00
2,C1-O2-C3-C4 0°; C8-C9-C10-O11 -180°; C9-C10-O11-H24 -1°; hydrogen bond O11-H···N12 1.97 Å,8.67
=====

Notice that, except for the traitors STY, Stone and Earl, none of Trump's terrorists served a day for their nation.

Of course not. Like with the LEOs and "Blue Lives Matter," they're only important when they can be used to virtue-signal. Otherwise they're just props.
Of course not. Like with the LEOs and "Blue Lives Matter," they're only important when they can be used to virtue-signal. Otherwise they're just props.

Sadly I have to agree. It is revealing of the low character of such people to use our military and police as "props".
Posted like the life-long professional victim and loser you've been for over 50 years. You should put it on your tombstone, Goofy.


Funny how he constantly accuses others of doxing him, but details of the alleged crime are non-existent. What a dumbass turkey. He took lessons from the best! :rofl2:
We are in the late stages of selling the small ranch and buying a larger ranch... unfortunately ranches tend to be in rural areas and you find that things you can do in the city are not available... like PODS...

They are happy to deliver it to where we are, but will not move the PODS to our new site, too far is what they say.

So, we are in the process of trying to recover from finding out that they lie when they say they'll deliver our stuff to anywhere in the state.

So, we are now looking at paying some movers to move stuff out of the storage PODS into a truck and unloading it into a 40' cargo container on our new property. Movers also do not like going that far, but they'll do it, they just charge you extra...

The stress comes in, that we have a very short time to get all this done now. LOL

(a table of results from elsewhere)
~~~
# Conformers, computed (isolated molecules, atoms numbered as in the SMILES, hydrogens last, from a machine-learned potential, ±0.1 kcal/mol)

## CN1CCC[C@@H](Cl)[C@H](C#N)C[C@@H]1F

conformer,shape,relative energy (kcal/mol)
1,differs in other angles,0.00
2,differs in other angles,1.02
3,differs in other angles,6.44
4,differs in other angles,8.15
5,differs in other angles,8.36

## CN1CCC[C@@H](Cl)[C@H](C#N)C[C@H]1F

conformer,shape,relative energy (kcal/mol)
1,differs in other angles,0.00
2,differs in other angles,3.44
3,differs in other angles,3.54
4,differs in other angles,5.82
5,differs in other angles,5.94

## CN1CCC[C@@H]([N+](=O)[O-])[C@@]1(C)/C=N/O

conformer,shape,relative energy (kcal/mol)
1,C5-C6-N7-O8 -125°; C6-C10-C12-N13 -140°; C12-N13-O14-H29 -178°; C1 on N2 equatorial; N7 on C6 equatorial; C11 on C10 equatorial; C12 on C10 axial,0.00
2,C5-C6-N7-O8 -132°; C6-C10-C12-N13 118°; C12-N13-O14-H29 180°; C1 on N2 equatorial; N7 on C6 equatorial; C11 on C10 equatorial; C12 on C10 axial,1.31
3,C5-C6-N7-O8 100°; C6-C10-C12-N13 67°; C12-N13-O14-H29 178°; C1 on N2 equatorial; N7 on C6 equatorial; C11 on C10 equatorial; C12 on C10 axial,2.29
4,C5-C6-N7-O8 79°; C6-C10-C12-N13 -99°; C12-N13-O14-H29 -179°; C1 on N2 equatorial; N7 on C6 axial; C11 on C10 axial; C12 on C10 equatorial,2.74

## CN1CCC[C@@H]([N+](=O)[O-])[C@@]1(C)/C=N\O

conformer,shape,relative energy (kcal/mol)
1,C5-C6-N7-O8 -142°; C6-C10-C12-N13 160°; C12-N13-O14-H29 -12°; C1 on N2 axial; N7 on C6 equatorial; C11 on C10 equatorial; C12 on C10 axial; hydrogen bond O14-H···N2 1.79 Å,0.00
2,C5-C6-N7-O8 112°; C6-C10-C12-N13 -63°; C12-N13-O14-H29 178°; C1 on N2 equatorial; N7 on C6 axial; C11 on C10 axial; C12 on C10 equatorial,1.85
3,C5-C6-N7-O8 -112°; C6-C10-C12-N13 97°; C12-N13-O14-H29 -2°; C1 on N2 equatorial; N7 on C6 axial; C11 on C10 axial; C12 on C10 equatorial; hydrogen bond O14-H···N2 1.86 Å,3.33
4,C5-C6-N7-O8 18°; C6-C10-C12-N13 -68°; C12-N13-O14-H29 174°; C1 on N2 axial; N7 on C6 equatorial; C11 on C10 equatorial; C12 on C10 axial,3.81

## CN1CCC[C@@H]([N+](=O)[O-])[C@]1(C)/C=N/O

conformer,shape,relative energy (kcal/mol)
1,C5-C6-N7-O8 -142°; C6-C10-C12-N13 14°; C12-N13-O14-H29 -180°; C1 on N2 equatorial; N7 on C6 axial; C11 on C10 equatorial; C12 on C10 axial,0.00
2,C5-C6-N7-O8 80°; C6-C10-C12-N13 5°; C12-N13-O14-H29 -178°; C1 on N2 axial; N7 on C6 equatorial; C11 on C10 axial; C12 on C10 equatorial,1.44

## CN1CCC[C@@H]1S(=O)(=O)c1nnsn1

conformer,shape,relative energy (kcal/mol)
1,C5-C6-S7-O8 45°; C6-S7-C10-N11 -100°,0.00
2,C5-C6-S7-O8 -58°; C6-S7-C10-N11 -45°,0.73
3,C5-C6-S7-O8 -76°; C6-S7-C10-N11 -46°,1.09
4,C5-C6-S7-O8 -58°; C6-S7-C10-N11 43°,1.93
5,C5-C6-S7-O8 49°; C6-S7-C10-N11 71°,2.36
~~~
(end of the data)

Man, I'm going to love living where I am going... But this move may just kill me!

Ranch? I would absolutely hate living your life, but I imagine that you would equally hate living mine.
Best of luck with the move.
Funny how he constantly accuses others of doxing him, but details of the alleged crime are non-existent. What a dumbass turkey. He took lessons from the best! :rofl2:

Goofy clearly has mental issues although I don't know what they are. Chronic lying is one of his symptoms. Sociopath?
Pathological lying is still being studied, but its cause appears to be a number of conditions. Pathological lying is a symptom of various personality disorders, including antisocial, narcissistic, and histrionic personality disorders. Other conditions, such as borderline personality disorder, may also lead to frequent lies, but the lies themselves are not considered pathological. Finally, some people simply lie pathologically but have no other conditions.
Ranch? I would absolutely hate living your life, but I imagine that you would equally hate living mine.
Best of luck with the move.

Which explains why you hide in a hole. Living in rural areas is great. Very little noise and light pollution. Cities stink. They smell like sewers although I'm sure you are used to it by now, Niblick.
Goofy clearly has mental issues although I don't know what they are. Chronic lying is one of his symptoms. Sociopath?
Pathological lying is still being studied, but its cause appears to be a number of conditions. Pathological lying is a symptom of various personality disorders, including antisocial, narcissistic, and histrionic personality disorders. Other conditions, such as borderline personality disorder, may also lead to frequent lies, but the lies themselves are not considered pathological. Finally, some people simply lie pathologically but have no other conditions.

Quite likely. Hence his instant attraction to and warm welcome by the psychos of the CrazyCuntClub. :laugh: